City Tries Again: Seeking a Permanent Homeless Shelter on East Side
SARATOGA SPRINGS — City Mayor Ron Kim announced a comprehensive initiative this week to address the city’s homelessness. The plan would site a permanent 24/7 year-round shelter at the soon-to-be-vacated Senior Center on Williams Street and may potentially add a second building to house people transitioning through a continuum of care.
It is a plan city and county officials began discussing earlier this year. The search for a permanent shelter site has been ongoing for nearly a decade.
Plans call for the development of a permanent low barrier shelter and navigation center in early 2023. The location is the longtime home of the Senior Center, a structure developed by the city on city-owned property in the 1970s. The Senior Center is relocating to 290 West Ave.
The hope is that when it becomes fully operational, that permanently sited “Code Blue” shelter could extend its operations to 24/7 year-round. The city expressed interest in also pursuing the possibility of adding about 40 affordable housing apartments in an adjacent space on the parcel that would assist residents in their transitioning process – a continuum of care with the ultimate goal of helping people move from homelessness to sustained housing on their own.
The specific definition of a “low barrier shelter” and of a “navigation center” vary from state-to-state.
Recent legislation in California details “navigation centers” as providing temporary room and board while case managers work to connect homeless individuals and families to income, public benefits, health services and permanent housing or other shelter.
Meanwhile, having a “low barrier” points to things such as eliminating curfews and not requiring background checks, sobriety or mandatory treatment. It is not clear at this time whether any of these points would be put in effect in Saratoga Springs.
Rules and restrictions common to shelters – such as those barriers to entry – can make shelter services inaccessible to those in need by keeping vulnerable individuals and families from accessing the shelters, according to a 45-page report published by Seattle University School of Law in 2016 entitled “Shut Out: How Barriers Often Prevent Meaningful Access to Emergency Shelter.”
“In small communities or communities with few shelter options, no tolerance policies effectively keep those struggling with substance abuse outside,” according to the report.
On the financing side, Ed and Lisa Mitzen have pledged to pay the costs to revamp 5 Williams St. so that it can serve the needs of the homeless population; William Dake of Stewart’s Stores donated $3 million dollars to support the construction of the senior citizens’ new home in conjunction with the rehabilitation and expansion of the Saratoga YMCA. That relocation is anticipated to take place in early 2023, freeing up the current Senior Center space.
+++
Crystal structures (calculated, ±1.2 kcal/mol per atom)

### Er2CuIn3
Space group P3m1 (No. 156), 6 atoms in the conventional cell
Cell: a = 4.624 Å, c = 7.303 Å
Er ×1 at 0.0000 0.0000 0.7250
Er ×1 at 0.0000 0.0000 0.2630
In ×1 at 0.3333 0.6667 0.4816
In ×1 at 0.3333 0.6667 0.0501
In ×1 at 0.6667 0.3333 0.9360
Cu ×1 at 0.6667 0.3333 0.5442
Volume 135.3 Å³ per formula unit, formation energy -74 kcal/mol
Same arrangement of atoms: Tm2CuGa3, Nd2CuIn3, Pr2CuIn3

### KCu3Er2Se5
Space group Cmcm (No. 63), 44 atoms in the conventional cell
Cell: a = 4.084 Å, b = 14.225 Å, c = 16.713 Å
K ×4 at 0.5000 0.0626 0.7500
Er ×8 at 0.5000 0.1907 0.4056
Cu ×4 at 0.0000 0.1590 0.2500
Cu ×8 at 0.5000 0.4151 0.4705
Se ×8 at 0.0000 0.0584 0.3800
Se ×4 at 0.5000 0.2525 0.2500
Se ×8 at 0.5000 0.1681 0.5716
Volume 242.8 Å³ per formula unit, formation energy -347 kcal/mol

Crystal structure (±0.03 eV per atom)

### K3Er4Cu5Te10
Space group Pmn2_1 (No. 31), 44 atoms in the conventional cell
Cell: a = 4.289 Å, b = 16.375 Å, c = 17.463 Å
K ×2 at 0.5000 0.0816 0.3317; neighbours 8 Te at 3.43–4.10 Å, 3 K at 3.94–4.29 Å, 2 Er at 4.34–4.38 Å
K ×2 at 0.5000 0.4218 0.6592; neighbours 7 Te at 3.40–3.55 Å, 2 Cu at 3.59 Å, 3 K at 4.05–4.29 Å, 2 Er at 4.12–4.47 Å
K ×2 at 0.5000 0.2482 0.4941; neighbours 8 Te at 3.54–3.97 Å, 4 K at 3.94–4.29 Å, 2 Er at 4.78–4.85 Å
Er ×2 at 0.5000 0.5363 0.4490; neighbours 6 Te at 2.96–3.15 Å, 5 Cu at 3.10–3.71 Å, 2 K at 4.12–4.78 Å, 2 Er at 4.29 Å
Er ×2 at 0.5000 0.9592 0.5548; neighbours 6 Te at 2.98–3.07 Å, 4 Cu at 3.51–3.55 Å, 2 Er at 4.29 Å, 2 K at 4.38–4.85 Å
Er ×2 at 0.5000 0.3157 0.2150; neighbours 6 Te at 2.96–3.13 Å, 3 Cu at 2.99–3.51 Å, 2 Er at 4.29 Å, 1 K at 4.34 Å
Er ×2 at 0.5000 0.1845 0.7861; neighbours 6 Te at 2.91–3.12 Å, 5 Cu at 3.06–3.49 Å, 2 Er at 4.29 Å, 1 K at 4.47 Å
Cu ×2 at 0.5000 0.5880 0.8460; neighbours 4 Te at 2.64–2.67 Å, 4 Er at 3.46–3.51 Å
Cu ×2 at 0.5000 0.9079 0.1541; neighbours 4 Te at 2.63–2.75 Å, 4 Er at 3.49–3.51 Å
Cu ×2 at 0.5000 0.3087 0.0440; neighbours 1 Cu at 2.53 Å, 4 Te at 2.61–2.67 Å, 3 Er at 2.99–3.71 Å
Cu ×2 at 0.5000 0.1819 0.9614; neighbours 1 Cu at 2.53 Å, 4 Te at 2.61–2.74 Å, 3 Er at 3.06–3.55 Å
Cu ×2 at 0.5000 0.6525 0.3084; neighbours 4 Te at 2.61–2.78 Å, 3 Er at 3.10–3.45 Å, 2 K at 3.59 Å
Te ×2 at 0.5000 0.5770 0.9969; neighbours 1 Cu at 2.64 Å, 2 Er at 2.96 Å, 4 K at 3.55–3.58 Å
Te ×2 at 0.5000 0.9237 0.0041; neighbours 1 Cu at 2.63 Å, 2 Er at 3.01 Å, 4 K at 3.54–3.70 Å
Te ×2 at 0.5000 0.8815 0.3962; neighbours 2 Cu at 2.64 Å, 3 Er at 3.05–3.08 Å, 1 K at 3.46 Å
Te ×2 at 0.5000 0.6200 0.6020; neighbours 2 Cu at 2.64 Å, 3 Er at 3.00–3.10 Å, 1 K at 3.40 Å
Te ×2 at 0.5000 0.4845 0.2855; neighbours 3 Cu at 2.67–2.78 Å, 2 Er at 2.98–3.03 Å, 2 K at 3.44 Å
Te ×2 at 0.5000 0.0238 0.7143; neighbours 2 Cu at 2.64 Å, 2 Er at 2.91–2.98 Å, 2 K at 3.43 Å
Te ×2 at 0.5000 0.3343 0.8964; neighbours 4 Cu at 2.61–2.74 Å, 3 Er at 3.12–3.15 Å
Te ×2 at 0.5000 0.1615 0.1094; neighbours 2 Cu at 2.61–2.67 Å, 3 Er at 3.07–3.13 Å, 1 K at 4.10 Å
Te ×2 at 0.5000 0.7434 0.1853; neighbours 2 Cu at 2.61–2.75 Å, 2 Er at 3.01 Å, 4 K at 3.48–3.97 Å
Te ×2 at 0.5000 0.7465 0.8163; neighbours 1 Cu at 2.65 Å, 2 Er at 2.96 Å, 4 K at 3.55–3.78 Å
Volume 613.3 Å³ per formula unit, formation energy -25.01 eV per formula unit
+++
(end of the data)
“Code Blue” shelter and shelter services are provided to the homeless community whenever inclement winter weather temperatures are at or below 32 degrees Fahrenheit, inclusive of National Weather Service calculations for windchill. The current lease for the temporary Code Blue shelter on Adelphi Street runs through April 30, 2023 at a cost of $8,000 per month. The city is looking to work with the county to come up with about $65,000 to extend the current emergency shelter hours and season on Adelphi Street.
Motivated to action in the wake of the death of a city woman exposed to a winter’s elements on a December night in 2013, a temporary homeless emergency shelter was launched in Saratoga Springs that Christmas Eve at St. Peter’s Parish Center. A series of temporary winter shelters sited at a variety of venues across town followed: the Salvation Army building west of Broadway, Soul Saving Station Church east of Broadway, and the building at 4 Adelphi St., among them.
A permanent shelter site was thought to be secured in 2017 after local business owner Ed Mitzen offered to pay the costs of a new Code Blue homeless shelter to be built on Shelters of Saratoga property on Walworth Street. Initial plans call for a two-story building with a large kitchen, laundry room, men’s and women’s sleeping rooms, multiple showers and bathrooms, a large storage area for donated food and clothing, and a small Code Blue office. Local firms Bonacio Construction and the LA Group were to be involved in the development of the building and both agreed to forego any profits to keep the costs as low as possible.
Those plans were scrapped, however, following a lawsuit filed by local residents challenging the proposed shelter expansion as not being in accordance with zoning regulation. A Saratoga County Supreme Court judge subsequently nullified approvals granted by the city’s Zoning Board of Appeals and the Planning Board which would have allowed the shelter to be built.